In no particular order, and inspired by Austin Kleon and Malaka Gharib:
- Rescuing baby rats from my car engine and a stray cat from my sidewalk. Meeting my neighbors and graciously accepting their help. Adapting to a new normal, zoomies and all.
Next comes calculated results. The piece continues afterwards.
<<<
## Crystal structure (calculated, ±0.05 eV/atom)

CH5ClN2O4S
Space group P-1 (No. 2), 28 atoms in the conventional cell
Cell: a = 5.834 Å, b = 6.779 Å, c = 8.388 Å, α = 99.23 °, β = 106.62 °, γ = 90.99 °
H ×2 at 0.1725 0.2606 0.8796
H ×2 at 0.5715 0.4560 0.8806
H ×2 at 0.3872 0.1584 0.0081
H ×2 at 0.5473 0.8905 0.6872
H ×2 at 0.7558 0.5287 0.6440
C ×2 at 0.5739 0.1705 0.7642
S ×2 at 0.7652 0.2146 0.6542
N ×2 at 0.4979 0.3131 0.8583
N ×2 at 0.3448 0.2833 0.9563
Cl ×2 at 0.0393 0.7662 0.7149
O ×2 at 0.0663 0.8356 0.8911
O ×2 at 0.4894 0.9873 0.7637
O ×2 at 0.7547 0.6752 0.6370
O ×2 at 0.1764 0.5952 0.6887
Volume 156.5 Å³ per formula unit, formation energy −0.226 eV/atom

## Crystal structures

### C2H7ClN4O4S
Space group P-1 (No. 2), 38 atoms in the conventional cell
Cell: a = 5.708 Å, b = 8.442 Å, c = 9.052 Å, α = 109.18 °, β = 92.81 °, γ = 105.63 °
H ×2 at 0.9665 0.5385 0.3194; neighbours 1 N at 1.02 Å
H ×2 at 0.1560 0.3587 0.2100; neighbours 1 N at 1.01 Å
H ×2 at 0.3820 0.4053 0.0948; neighbours 1 N at 1.02 Å
H ×2 at 0.6785 0.8509 0.4208; neighbours 1 N at 1.01 Å
H ×2 at 0.6933 0.6484 0.4198; neighbours 1 N at 1.01 Å
H ×2 at 0.9327 0.9909 0.2749; neighbours 1 N at 1.01 Å
H ×2 at 0.1512 0.8952 0.1847; neighbours 1 N at 1.02 Å
C ×2 at 0.2105 0.5907 0.1709; neighbours 2 N at 1.32–1.38 Å, 1 S at 1.68 Å
C ×2 at 0.9375 0.7627 0.3016; neighbours 3 N at 1.31–1.36 Å
S ×2 at 0.3584 0.7195 0.0763; neighbours 1 C at 1.68 Å
N ×2 at 0.0310 0.6242 0.2634; neighbours 1 H at 1.02 Å, 2 C at 1.36–1.38 Å
N ×2 at 0.2585 0.4439 0.1642; neighbours 2 H at 1.01 Å, 1 C at 1.32 Å
N ×2 at 0.7683 0.7592 0.3970; neighbours 2 H at 1.01 Å, 1 C at 1.33 Å
N ×2 at 0.0118 0.8933 0.2506; neighbours 2 H at 1.01 Å, 1 C at 1.31 Å
Cl ×2 at 0.6566 0.2248 0.3352; neighbours 4 O at 1.43–1.45 Å
O ×2 at 0.7185 0.4092 0.4348; neighbours 1 Cl at 1.45 Å
O ×2 at 0.8597 0.1994 0.2504; neighbours 1 Cl at 1.45 Å
O ×2 at 0.4373 0.1773 0.2271; neighbours 1 Cl at 1.43 Å
O ×2 at 0.6236 0.1193 0.4337; neighbours 1 Cl at 1.44 Å
Volume 196.1 Å³ per formula unit, formation energy -0.212 eV/atom

### C2H7ClN4O3S2
Space group P2_12_12_1 (No. 19), 76 atoms in the conventional cell
Cell: a = 5.120 Å, b = 10.007 Å, c = 16.351 Å
H ×4 at 0.2687 0.0252 0.2002; neighbours 1 N at 1.02 Å
H ×4 at 0.4602 0.1589 0.2359; neighbours 1 N at 1.02 Å
H ×4 at 0.8862 0.0882 0.1093; neighbours 1 N at 1.03 Å
H ×4 at 0.1996 0.6861 0.0913; neighbours 1 N at 1.02 Å
H ×4 at 0.2272 0.6267 0.9890; neighbours 1 N at 1.02 Å
H ×4 at 0.1211 0.6110 0.8540; neighbours 1 O at 0.97 Å
H ×4 at 0.4214 0.6285 0.8559; neighbours 1 O at 0.97 Å
C ×4 at 0.1824 0.2104 0.1556; neighbours 2 N at 1.31–1.33 Å, 1 S at 1.73 Å
C ×4 at 0.9812 0.3935 0.0864; neighbours 1 N at 1.29 Å, 2 S at 1.74–1.78 Å
S ×4 at 0.2568 0.3783 0.1477; neighbours 2 C at 1.73 Å
S ×4 at 0.8684 0.5520 0.0518; neighbours 2 O at 1.42 Å, 1 N at 1.58 Å, 1 C at 1.78 Å
N ×4 at 0.3187 0.1237 0.1977; neighbours 2 H at 1.02 Å, 1 C at 1.31 Å
N ×4 at 0.9700 0.1820 0.1115; neighbours 1 H at 1.03 Å, 1 C at 1.33 Å, 1 N at 1.35 Å
N ×4 at 0.8532 0.2851 0.0722; neighbours 1 C at 1.29 Å, 1 N at 1.35 Å
N ×4 at 0.1203 0.6414 0.0410; neighbours 2 H at 1.02 Å, 1 S at 1.58 Å
Cl ×4 at 0.7725 0.6958 0.7894
O ×4 at 0.7169 0.6042 0.1178; neighbours 1 S at 1.43 Å
O ×4 at 0.7535 0.5279 0.9739; neighbours 1 S at 1.42 Å
O ×4 at 0.2794 0.5766 0.8795; neighbours 2 H at 0.97 Å
Volume 209.4 Å³ per formula unit, formation energy -0.419 eV/atom

### C3H6Cl3NO5S3
>>>
Back to the piece.
- Reading more than 20 books, including Deacon King Kong, Where the Crawdads Sing, Zealot, Parable of the Sower, and Austin Kleon’s trilogy.
- Focusing on my mental and physical health. Shedding 20 pounds. Resuming therapy. Running a 5K.
Next comes numbers from a calculation. The article continues afterwards.
____________
## VW2O8 polymorphs (computed, machine-learned potential, ±1.7 kcal/mol)

a) P2/c, 126.0 Å³ per formula unit, relative energy 0.0 kcal/mol
   V: 6 O at 1.81–2.04 Å
   W: 6 O at 1.76–2.23 Å
   O: 1 V at 1.81 Å, 1 W at 1.88 Å
   O: 2 W at 2.00–2.06 Å, 1 V at 2.04 Å
   O: 1 W at 1.76 Å, 1 V at 1.98 Å
   O: 2 W at 1.76–2.23 Å

b) P-1, 140.3 Å³ per formula unit, relative energy 10.1 kcal/mol
   V: 6 O at 1.87–1.96 Å
   W: 6 O at 1.69–2.42 Å
   O: 1 W at 1.69 Å
   O: 1 W at 1.84 Å, 1 V at 1.87 Å
   O: 2 W at 1.95–2.10 Å, 1 V at 1.96 Å
   O: 2 W at 1.89–2.42 Å, 1 V at 1.94 Å


## Relaxed crystal structure (±0.7 kcal/mol per atom)

### LiVWO6
Space group Cm (No. 8), 18 atoms in the conventional cell
Cell: a = 9.268 Å, b = 3.672 Å, c = 6.555 Å, β = 112.45 °
Li ×2 at 0.9982 0.0000 0.9903; neighbours 6 O at 1.98–2.35 Å
V ×2 at 0.6871 0.5000 0.6549; neighbours 6 O at 1.61–2.46 Å
W ×2 at 0.8164 0.0000 0.3580; neighbours 6 O at 1.72–2.32 Å
O ×2 at 0.5205 0.5000 0.7014; neighbours 1 V at 1.68 Å, 1 Li at 1.98 Å, 1 W at 2.32 Å
O ×2 at 0.9794 0.0000 0.2826; neighbours 1 W at 1.76 Å, 1 Li at 1.99 Å, 1 V at 2.46 Å
O ×2 at 0.8275 0.5000 0.8941; neighbours 1 V at 1.61 Å, 2 Li at 2.35 Å
O ×2 at 0.6601 0.0000 0.1078; neighbours 1 W at 1.72 Å, 2 Li at 2.31 Å
O ×2 at 0.6971 0.0000 0.5699; neighbours 2 V at 1.93 Å, 1 W at 2.08 Å
O ×2 at 0.8131 0.5000 0.4410; neighbours 2 W at 1.92 Å, 1 V at 2.14 Å
Volume 103.1 Å³ per formula unit, formation energy -484 kcal/mol


## Relaxed crystal structure (±3 kJ/mol per atom)

NaBaYWO6
Space group F-43m (No. 216), 40 atoms in the conventional cell
Cell: a = 8.264 Å
Ba ×4 at 0.7500 0.2500 0.2500; neighbours 12 O at 2.93 Å
Na ×4 at 0.2500 0.7500 0.7500; neighbours 12 O at 2.93 Å
Y ×4 at 0.0000 0.0000 0.0000; neighbours 6 O at 2.22 Å
W ×4 at 0.5000 0.0000 0.0000; neighbours 6 O at 1.92 Å
O ×24 at 0.7318 0.0000 0.0000; neighbours 1 W at 1.92 Å, 1 Y at 2.22 Å, 2 Ba at 2.93 Å, 2 Na at 2.93 Å
Volume 141.1 Å³ per formula unit, formation energy -2849 kJ/mol
Same arrangement of atoms: NaLaGdSbO6, KBiHfNbO6, SrInNbVO6, NaEuHfWO6
____________
- Reuniting with my fiancé for the first time in 10 months because of the pandemic. Climbing Koenigswinter. Exploring the empty botanical garden in the rain. Playing Secret of Mana. NYE in three languages.
- Connecting with other artists. Weekly art nights with Viv. Live art journaling with Katie Licht. Austin Kleon on Zoom. Malaka Gharib zine workshop.
- Going on daily walks. Seeing goldfinches on thistle and the Saturn/Jupiter conjunction. Taking an accidental six-mile hike at Lake Roland. Getting to know the neighborhood dogs by sight.
- Dad beating cancer and celebrating his 60th. Flying kites on the beach. Orange crushes. Mini golf in masks.
- Exploring new interests and establishing new habits. Starting a logbook. Using the Clever Fox planner for the first time. Obsessing over Elvis and learning how to play “Don’t be Cruel” on the guitar.
- Seeing my mom for the first time in a year. Bailey. Walking in the rain at Long’s Park. Sharing food on the front porch.
- Visiting friends safely. Watching Hocus Pocus on a projector screen outside. Walking with Liz and Micaela. Thanksgiving with the Gramcocks.
- Creating COVID & HOBBES and keeping it up for 100 days. Finally finishing the Busy Day Book art journal.
[a table of results, not part of this text]
## Relaxed crystal structures (computed, from a machine-learned potential, ±0.07 eV per atom)

Pu3Au
Space group Fm-3m (No. 225), 16 atoms in the conventional cell
Cell: a = 7.214 Å
Pu ×8 at 0.2500 0.7500 0.2500; neighbours 10 Pu at 3.12–3.61 Å, 4 Au at 3.12 Å
Pu ×4 at 0.0000 0.0000 0.0000; neighbours 8 Pu at 3.12 Å, 6 Au at 3.61 Å
Au ×4 at 0.0000 0.5000 0.0000; neighbours 14 Pu at 3.12–3.61 Å
Volume 93.8 Å³ per formula unit, formation energy -0.77 eV per formula unit
Same arrangement of atoms: Cu3As, MgCe3, Rb3Zr, Mg3Ti

Na10Ti4Sn4Si9S3O48
Space group P1 (No. 1), 234 atoms in the conventional cell
Cell: a = 8.755 Å, b = 15.178 Å, c = 22.156 Å, α = 90.34 °, β = 90.21 °, γ = 90.25 °
Na: neighbours 5 to 8 O at 2.23–3.01 Å
Ti: neighbours 6 O at 1.79–2.36 Å
Si: neighbours 4 O at 1.58–1.65 Å
Sn: neighbours 6 O at 1.92–2.29 Å
S: neighbours 4 O at 1.44–1.50 Å
O: neighbours 0 to 1 S at 1.44–1.50 Å, 0 to 1 Sn at 1.92–2.29 Å, 0 to 3 Na at 2.23–3.01 Å, 0 to 1 Ti at 1.79–2.36 Å, 0 to 1 Si at 1.58–1.65 Å
Volume 981.3 Å³ per formula unit, formation energy -199.58 eV per formula unit

FeCoSn2
Space group P2/m (No. 10), 12 atoms in the conventional cell
Cell: a = 5.180 Å, b = 4.323 Å, c = 9.237 Å, β = 90.85 °
Fe ×1 at 0.0000 0.0000 0.0000; neighbours 2 Fe at 2.59 Å, 6 Sn at 2.65–2.66 Å, 2 Co at 2.65 Å
Fe ×1 at 0.0000 0.0000 0.5000; neighbours 4 Co at 2.58 Å, 6 Sn at 2.65–2.69 Å
Fe ×1 at 0.5000 0.0000 0.0000; neighbours 2 Fe at 2.59 Å, 6 Sn at 2.64 Å, 2 Co at 2.68 Å
Co ×2 at 0.2357 0.0000 0.7478; neighbours 6 Sn at 2.58–2.65 Å, 3 Fe at 2.58–2.68 Å, 1 Co at 2.68 Å
Co ×1 at 0.5000 0.0000 0.5000; neighbours 2 Fe at 2.59 Å, 6 Sn at 2.60–2.64 Å, 2 Co at 2.68 Å
Sn ×2 at 0.2543 0.5000 0.5856; neighbours 4 Co at 2.63 Å, 2 Fe at 2.65 Å, 3 Sn at 3.02–3.05 Å
Sn ×2 at 0.7520 0.5000 0.0871; neighbours 4 Fe at 2.64 Å, 2 Co at 2.65 Å, 3 Sn at 3.02–3.05 Å
Sn ×2 at 0.2615 0.0000 0.2502; neighbours 3 Co at 2.58–2.60 Å, 3 Fe at 2.64–2.69 Å
Volume 68.9 Å³ per formula unit, formation energy -0.23 eV per formula unit

Cr2WAl
Space group Immm (No. 71), 8 atoms in the conventional cell
Cell: a = 3.080 Å, b = 4.256 Å, c = 8.301 Å
Al ×2 at 0.5000 0.5000 0.5000; neighbours 4 W at 2.63 Å, 8 Cr at 2.65–2.92 Å
Cr ×4 at 0.5000 0.0000 0.7405; neighbours 4 W at 2.52–3.03 Å, 6 Cr at 2.63–3.08 Å, 4 Al at 2.65–2.92 Å
W ×2 at 0.5000 0.5000 0.0000; neighbours 8 Cr at 2.52–3.03 Å, 4 Al at 2.63 Å, 2 W at 3.08 Å
Volume 54.4 Å³ per formula unit, formation energy 0.33 eV per formula unit

KSrB5O9
Space group P2_1/c (No. 14), 64 atoms in the conventional cell
Cell: a = 6.646 Å, b = 7.894 Å, c = 14.175 Å, β = 93.11 °
K ×4 at 0.9988 0.6515 0.1009; neighbours 9 O at 2.63–3.25 Å
Sr ×4 at 0.5789 0.4826 0.2614; neighbours 8 O at 2.52–3.04 Å
B ×4 at 0.4383 0.7119 0.0623; neighbours 3 O at 1.33–1.41 Å
B ×4 at 0.8816 0.0018 0.1926; neighbours 3 O at 1.36–1.37 Å
B ×4 at 0.9641 0.7807 0.3276; neighbours 4 O at 1.44–1.50 Å
B ×4 at 0.3090 0.7793 0.8969; neighbours 4 O at 1.44–1.51 Å
B ×4 at 0.3306 0.1964 0.5642; neighbours 3 O at 1.35–1.37 Å
O ×4 at 0.0553 0.4044 0.6955; neighbours 2 B at 1.37–1.50 Å, 1 Sr at 2.63 Å, 1 K at 2.96 Å
O ×4 at 0.5929 0.3016 0.8459; neighbours 1 B at 1.33 Å, 2 Sr at 2.52–2.54 Å, 1 K at 2.80 Å
O ×4 at 0.5198 0.7624 0.3696; neighbours 2 B at 1.37–1.51 Å, 2 Sr at 2.60–2.73 Å
O ×4 at 0.2812 0.5443 0.3653; neighbours 2 B at 1.36–1.47 Å, 1 Sr at 2.58 Å
O ×4 at 0.3729 0.3304 0.9715; neighbours 2 B at 1.37–1.41 Å, 1 K at 2.63 Å
-- end --
- Practicing random acts of kindness. Supporting BLM and those struggling because of COVID. Providing transportation for a stranded family in the middle of July. Helping with a pharmacy bill.
- Getting an iPad.
- Obsessing over Elvis and learning “Don’t be Cruel” on guitar.
- Bearing a long and stressful election season and celebrating its conclusion with friends. Starting the February debate inside sharing food and watching the last debate outside in masks. Taking a walk when the election was finally called, and grabbing food in the evening.
- Supporting artists: Emma Howell, Aydin Hamami, Emily Cucalon, Tyler Thrasher, Se7en Captures, Mona Schaffer, Pamela J. Bates, Chocolate and Steel, Stacey Bradley, JennyJen42.
- Receiving surprise mail from Jana Clinard Harris. Cards from my stepmom and notes from my cousin. Care packages. Collecting more handwritten notes.
- Pre-COVID outings: Dad’s gallery show in York, PA. Seeing Wicked at the Hippodrome. Visiting the History of Black Abstract Art exhibit at the BMA.
- Creatively engaging with loved ones from afar. Family games over Zoom. Surprise virtual birthday party planned by my brother. Long calls with Amin. Regular check-ins with elementary school classmates and reconnecting with old friends.
- Challenging perfectionism and the fear of starting.